Heroes: Don’t Look Back
So, as I said in my latest Tellyman post, I am going to try my hand at standalone posts of Heroes much like Ed does for 24 and Lost. Since there is a lot more thinking going on for all three of these shows, it makes sense to do something like this. My hope is you guys will want to engage in conversation about your thoughts about each show as well. If not, then this will just be my thoughts and we’ll see how right or wrong I am. Fair warning though, I don’t read message boards about shows, so if you do, please cop to it when you post your comments… or not. I’m not your English professor…
I blurbed about the pilot episode in Tellyman: Week Two and that’s about all that was really necessary. We mostly meet the main characters and get a sense for what they might be able to do, but there’s not a lot to uncover there yet. The only thing that really gets you going is whether you believe Claire’s daddy is good or evil. Well, this second episode has me believing he is more on the side of the angels, and he is probably a Fed, but that doesn’t mean he’s a nice guy.
The other little thing I picked up on in the pilot was that Niki referenced wanting someone named Nathan to think that she had money. Nathan Petrelli is the obvious choice here, so did they meet on a trip he took to Vegas? It is already tough to tell if Niki is going to turn out to be a hero or a villain and I think Nathan may be in the same boat (as Ed also suggests). Of course, it is a harder thing with Niki because she seems to be a good person, but her *alter-ego* is obviously a bit more hard-nosed, quasi-evil. I’m still not positive what her power actually is; what do you think?
(numbers from a calculation from elsewhere)
____________
Relaxed crystal structures (calculated, ±3 kJ/mol per atom)

### MoO3
Space group Pc (No. 7), 16 atoms in the conventional cell
Cell: a = 5.277 Å, b = 5.346 Å, c = 9.130 Å, β = 124.65 °
Mo ×2 at 0.5574 0.7564 0.0282
Mo ×2 at 0.0573 0.2400 0.0099
O ×2 at 0.1561 0.0429 0.4548
O ×2 at 0.7298 0.9624 0.5315
O ×2 at 0.8039 0.5388 0.0300
O ×2 at 0.2336 0.4623 0.9546
O ×2 at 0.3017 0.2410 0.2413
O ×2 at 0.6586 0.2603 0.7481
Volume 53.0 Å³ per formula unit, formation energy -747 kJ/mol

---

### MnCr2Se4
Space group C2/m (No. 12), 14 atoms in the conventional cell
Cell: a = 13.683 Å, b = 3.659 Å, c = 6.321 Å, β = 117.07 °
Mn ×2 at 0.5000 0.5000 0.5000
Cr ×4 at 0.2564 0.0000 0.7689
Se ×4 at 0.1309 0.0000 0.9632
Se ×4 at 0.3620 0.0000 0.5251
Volume 140.9 Å³ per formula unit, formation energy -544 kJ/mol

---

### KNa5TeO6
Space group C2/c (No. 15), 52 atoms in the conventional cell
Cell: a = 6.398 Å, b = 11.589 Å, c = 11.089 Å, β = 91.70 °
K ×4 at 0.5000 0.1736 0.7500
Na ×8 at 0.7877 0.0706 0.2423
Na ×4 at 0.5000 0.3638 0.2500
Na ×4 at 0.2500 0.2500 0.0000
Na ×4 at 0.5000 0.0000 0.0000
Te ×4 at 0.0000 0.0000 0.0000
O ×8 at 0.7855 0.0712 0.6005
O ×8 at 0.5074 0.3629 0.6016
O ×8 at 0.2179 0.0629 0.6061
Volume 205.5 Å³ per formula unit, formation energy -1977 kJ/mol

---

### CsSb2F7
Space group C2/c (No. 15), 40 atoms in the conventional cell
Cell: a = 19.082 Å, b = 6.818 Å, c = 5.449 Å, β = 90.55 °
Cs ×4 at 0.7500 0.7500 0.5000
Sb ×8 at 0.9187 0.7667 0.9692
F ×8 at 0.5809 0.1199 0.8365
F ×8 at 0.6319 0.4793 0.6931
F ×8 at 0.6778 0.1653 0.4948
F ×4 at 0.0000 0.9201 0.7500
Volume 177.2 Å³ per formula unit, formation energy -2516 kJ/mol


Relaxed crystal structures (±0.05 eV per atom)

CuF2
Space group P2_1/c (No. 14), 6 atoms in the conventional cell
Cell: a = 3.302 Å, b = 4.514 Å, c = 5.314 Å, β = 121.11 °
Cu ×2; neighbours 6 F at 1.90–2.30 Å
F ×4; neighbours 3 Cu at 1.90–2.30 Å
Volume 33.9 Å³ per formula unit, formation energy −5.60 eV per formula unit

Li2FeO2
Space group C2/m (No. 12), 10 atoms in the conventional cell
Cell: a = 5.230 Å, b = 3.256 Å, c = 5.144 Å, β = 92.88 °
Li ×4; neighbours 4 O at 1.91–2.01 Å
Fe ×2; neighbours 6 O at 2.03–2.29 Å
O ×4; neighbours 4 Li at 1.91–2.01 Å, 3 Fe at 2.03–2.29 Å
Volume 43.7 Å³ per formula unit, formation energy −9.00 eV per formula unit

ZnS
Space group P1 (No. 1), 100 atoms in the conventional cell
Cell: a = 12.708 Å, b = 12.782 Å, c = 13.286 Å, α = 85.03 °, β = 88.46 °, γ = 88.00 °
Zn: neighbours 1 to 4 S at 2.23–2.63 Å, 0 to 1 Zn at 2.39–2.47 Å
S: neighbours 2 to 5 Zn at 2.23–2.63 Å, 0 to 1 S at 2.07–2.13 Å
Volume 43.0 Å³ per formula unit, formation energy −1.07 eV per formula unit

Dy2TeO6
Space group P4_2/mnm (No. 136), 18 atoms in the conventional cell
Cell: a = 4.935 Å, c = 10.021 Å
Dy ×4; neighbours 6 O at 2.23–2.30 Å
Te ×2; neighbours 6 O at 1.92 Å
O ×8; neighbours 1 Te at 1.92 Å, 2 Dy at 2.23–2.30 Å
O ×4; neighbours 1 Te at 1.92 Å, 2 Dy at 2.28 Å
Volume 122.0 Å³ per formula unit, formation energy −24.87 eV per formula unit
Same arrangement of atoms: Ho2TeO6, Tm2TeO6, Er2TeO6, Lu2TeO6

CaN6I2
Space group P1 (No. 1), 9 atoms in the conventional cell
Cell: a = 4.444 Å, b = 4.455 Å, c = 11.959 Å, α = 88.89 °, β = 89.74 °, γ = 60.09 °
Ca ×1; neighbours 6 I at 3.12 Å
I ×1; neighbours 3 Ca at 3.12 Å
I ×1; neighbours 3 Ca at 3.12 Å
N ×1; neighbours 2 N at 1.20–1.53 Å
N ×1; neighbours 3 N at 1.44–1.54 Å
N ×1; neighbours 3 N at 1.44–1.54 Å
N ×1; neighbours 2 N at 1.20–1.53 Å
____________
I believe that the girl that *saves* Mohinder is a plant. She’s quickly gained his trust by scaring off the dude crawling about Suresh’s apartment. Think about it, if the guy, and whatever organization he’s with, are at all good, they have someone watching for Mohinder to come home and warn him to get out. They wanted him to catch this guy in the act. Now they have someone close to him and he’s just found something with which to track down our Heroes.
Segue way from that to the symbol that pops up in four places, that I counted, in this episode. Looks to be some kind of genetic symbol for the Heroes. The code scrolling by on Mohinder’s laptop had it as a pattern. Peter drew it in the upper right corner of his drawing of he and his brother on the roof, which is prophetic of an event that has yet to happen (more on Peter in a minute). Matt is looking at it in the pool outside the murder scene house, probably unknowingly, as it is formed by floating foam doodle thingies. The last place it shows is in Isaac’s loft when Hiro shows up looking for him. Issac has painted it many times and two show in the shot below.
The third big thing, at least to me, that happened in this episode is we are introduced to who or what Sylar is. It would seem he is in fact Papa Suresh’s Patient Zero and also some kind of super powered serial killer. My take on him is that he can take the powers of those he kills by doing something with their brains. It would appear he froze the little girl’s father and took his brain while also pinning up her mother on a wall with the contents of their silverware drawer. My guess is he did this with telekinesis, so that’s two different powers off the bat. Agree?
Peter Petrelli is still a wildcard to me. He thinks his power is to fly, but I think he’s capable or more than that. It’s possible he can mirror the powers of others he comes into contact with or is simply around. He couldn’t fly until he came in contact with his brother. He also drew that stick figure drawing before that scene played out and he did come into contact with Isaac in the pilot episode. He also told his mother he knew/felt something happened to Nathan at the time of some accident in the past, so was that some other power, like empathy that he picked up from someone else? I think we still don’t quite know what is up with him and he could turn out to be the opposite number to Sylar.
Finally, we find out that Hiro bent space-time and actually went a month into the future to when the explosion that Issac foretold would happen. He now knows the date it happens, so when has he landed now back in Japan and can he do anything about it? This week’s mini-comic has him arriving home to Hiroshima where he visits a memorial for the WWII bombing victims and we find he was named for the city. We also find that he is a comics blasphemer for tearing apart an Action Comics #1 to make a paper crane to leave there as tribute.
I guess he can always go back to the past and pick up a few mint copies fresh off the press to replace it…
This post has 3 comments (now closed):
Mon :: 09 :: Oct :: 2006 :: 07.49 pm
I’m going to give “Heroes” a shot. Thanks for the synopsis.
Tue :: 10 :: Oct :: 2006 :: 04.05 pm
I’ll save my comments on Last NIght’s ep for your next post since I have things to write that may not be relevant to this post. Bring it on.
Tue :: 10 :: Oct :: 2006 :: 11.55 pm
@Ed: Is that some kind of reference to Claire being a cheerleader or am I just that big of a dork?